Input.
<<<
# Relaxed crystal structure (calculated, machine-learned potential, ±0.7 kcal/mol per atom)

### Mg6AlVO8
Space group Amm2 (No. 38), 32 atoms in the conventional cell
Cell: a = 8.334 Å, b = 6.178 Å, c = 5.860 Å
Mg ×2 at 0.0000 0.0000 0.0016
Mg ×2 at 0.0000 0.0000 0.5037
Mg ×8 at 0.2502 0.7522 0.2521
Al ×2 at 0.5000 0.0000 0.0004
V ×2 at 0.5000 0.0000 0.5318
O ×4 at 0.2510 0.0000 0.0008
O ×4 at 0.2455 0.0000 0.5043
O ×4 at 0.5000 0.7951 0.2191
O ×4 at 0.0000 0.7509 0.2529
Volume 150.9 Å³ per formula unit, formation energy -1028 kcal/mol
>>>

To do.
Starting at the line with "machine-learned potential,", write out the rest of the lines above.

Result.
# Relaxed crystal structure (calculated, machine-learned potential, ±0.7 kcal/mol per atom)

### Mg6AlVO8
Space group Amm2 (No. 38), 32 atoms in the conventional cell
Cell: a = 8.334 Å, b = 6.178 Å, c = 5.860 Å
Mg ×2 at 0.0000 0.0000 0.0016
Mg ×2 at 0.0000 0.0000 0.5037
Mg ×8 at 0.2502 0.7522 0.2521
Al ×2 at 0.5000 0.0000 0.0004
V ×2 at 0.5000 0.0000 0.5318
O ×4 at 0.2510 0.0000 0.0008
O ×4 at 0.2455 0.0000 0.5043
O ×4 at 0.5000 0.7951 0.2191
O ×4 at 0.0000 0.7509 0.2529
Volume 150.9 Å³ per formula unit, formation energy -1028 kcal/mol